/*
Crystal structure (computed, machine-learned potential, ±0.05 eV/atom)

### Cd9Mn2N8
Space group C2/m (No. 12), 38 atoms in the conventional cell
Cell: a = 17.234 Å, b = 4.601 Å, c = 7.366 Å, β = 107.70 °
Mn ×4 at 0.1972 0.0000 0.2095; neighbours 3 N at 1.78–1.82 Å
Cd ×2 at 0.5000 0.0000 0.5000; neighbours 2 N at 2.06 Å
Cd ×4 at 0.0302 0.0000 0.2194; neighbours 5 N at 2.31–2.53 Å
Cd ×4 at 0.3313 0.0000 0.5680; neighbours 5 N at 2.30–2.64 Å
Cd ×4 at 0.3966 0.0000 0.0292; neighbours 4 N at 2.31–2.47 Å
Cd ×4 at 0.1950 0.0000 0.7799; neighbours 4 N at 2.30–2.52 Å
N ×4 at 0.1129 0.0000 0.9879; neighbours 1 Mn at 1.82 Å, 5 Cd at 2.31–2.53 Å
N ×4 at 0.1709 0.0000 0.4255; neighbours 1 Mn at 1.78 Å, 5 Cd at 2.30–2.64 Å
N ×4 at 0.3029 0.0000 0.2246; neighbours 1 Mn at 1.79 Å, 4 Cd at 2.30–2.47 Å
N ×4 at 0.4737 0.0000 0.7552; neighbours 5 Cd at 2.06–2.42 Å
Volume 278.2 Å³ per formula unit, formation energy 0.416 eV/atom


Ternary selenides from In2Se3 and selenides of the alkali metals (computed, ±12 kJ/mol)

- Li: reaction Li2Se + In2Se3 → 2 LiInSe2, reaction energy per formula unit formed -30 kJ/mol
- Na: reaction Na2Se + In2Se3 → 2 NaInSe2, reaction energy per formula unit formed -38 kJ/mol
- K: reaction K2Se + In2Se3 → 2 KInSe2, reaction energy per formula unit formed -72 kJ/mol
- Rb: reaction Rb2Se + In2Se3 → 2 RbInSe2, reaction energy per formula unit formed -85 kJ/mol
- Cs: reaction Cs2Se + In2Se3 → 2 CsInSe2, reaction energy per formula unit formed -96 kJ/mol
*/

One line above contains "Ternary selenides". Quote it in full.

Ternary selenides from In2Se3 and selenides of the alkali metals (computed, ±12 kJ/mol)